**Given**
**Heats of reaction (computed, gas phase, 298.15 K, ±4 kJ/mol)**

| reaction | reaction enthalpy (kJ/mol) |
| --- | --- |
| COc1ccc(C(Cl)CCc2ccccc2)cc1 + hydrogen bromide (Br) = COc1ccc(C(Br)CCc2ccccc2)cc1 + hydrogen chloride (Cl) | -10 |
| COc1ccc(C(N)CCc2ccccc2)cc1 + hydrogen bromide (Br) = COc1ccc(C(Br)CCc2ccccc2)cc1 + ammonia (N) | -23 |
| ClCOc1ccc(C(Br)CCc2ccccc2)cc1 + hydrogen chloride (Cl) = COc1ccc(C(Br)CCc2ccccc2)cc1 + chlorine (ClCl) | 125 |
| COc1ccc(C=CCc2ccccc2)cc1 + hydrogen bromide (Br) = COc1ccc(C(Br)CCc2ccccc2)cc1 | -67 |
| ethylbenzene (CCc1ccccc1) + COc1ccc(C(C)Br)cc1 = COc1ccc(C(Br)CCc2ccccc2)cc1 + methane (C) | -20 |
| COc1ccc(C(Br)CCc2cccc(Cl)c2)cc1 + hydrogen chloride (Cl) = COc1ccc(C(Br)CCc2ccccc2)cc1 + chlorine (ClCl) | 124 |
| COc1ccc(C(Br)CCc2ccccc2)cc1[N+](=O)[O-] + water (O) = COc1ccc(C(Br)CCc2ccccc2)cc1 + nitric acid (O[N+](=O)[O-]) | 105 |
| COc1ccc(C(Br)CCc2cccc([N+](=O)[O-])c2)cc1 + water (O) = COc1ccc(C(Br)CCc2ccccc2)cc1 + nitric acid (O[N+](=O)[O-]) | 133 |
| COc1ccc(CCC(Cl)c2cccs2)cc1 + hydrogen bromide (Br) = COc1ccc(CCC(Br)c2cccs2)cc1 + hydrogen chloride (Cl) | -10 |
| COc1ccc(CCC(Br)c2cccs2)cc1[N+](=O)[O-] + water (O) = COc1ccc(CCC(Br)c2cccs2)cc1 + nitric acid (O[N+](=O)[O-]) | 104 |
| CCC(Br)c1cccs1 + COc1ccc(C)cc1 = COc1ccc(CCC(Br)c2cccs2)cc1 + methane (C) | -18 |
| COc1ccc(CCC(Cl)(Br)c2cccs2)cc1 + hydrogen chloride (Cl) = COc1ccc(CCC(Br)c2cccs2)cc1 + chlorine (ClCl) | 104 |
| COc1ccc(CCC(Br)c2cccs2)c(Cl)c1 + hydrogen chloride (Cl) = COc1ccc(CCC(Br)c2cccs2)cc1 + chlorine (ClCl) | 124 |
| COc1ccc(CC(Cl)C(Br)c2cccs2)cc1 + hydrogen chloride (Cl) = COc1ccc(CCC(Br)c2cccs2)cc1 + chlorine (ClCl) | 120 |
| CC(Br)c1cccs1 + CCc1ccc(OC)cc1 = COc1ccc(CCC(Br)c2cccs2)cc1 + methane (C) | -21 |
| COc1ccc(CCC(N)c2cccs2)cc1 + hydrogen bromide (Br) = COc1ccc(CCC(Br)c2cccs2)cc1 + ammonia (N) | -23 |

**Exercise**
Copy the lines before this from the one with "CCC(Br)c1cccs1" on.

**Solution**
| CCC(Br)c1cccs1 + COc1ccc(C)cc1 = COc1ccc(CCC(Br)c2cccs2)cc1 + methane (C) | -18 |
| COc1ccc(CCC(Cl)(Br)c2cccs2)cc1 + hydrogen chloride (Cl) = COc1ccc(CCC(Br)c2cccs2)cc1 + chlorine (ClCl) | 104 |
| COc1ccc(CCC(Br)c2cccs2)c(Cl)c1 + hydrogen chloride (Cl) = COc1ccc(CCC(Br)c2cccs2)cc1 + chlorine (ClCl) | 124 |
| COc1ccc(CC(Cl)C(Br)c2cccs2)cc1 + hydrogen chloride (Cl) = COc1ccc(CCC(Br)c2cccs2)cc1 + chlorine (ClCl) | 120 |
| CC(Br)c1cccs1 + CCc1ccc(OC)cc1 = COc1ccc(CCC(Br)c2cccs2)cc1 + methane (C) | -21 |
| COc1ccc(CCC(N)c2cccs2)cc1 + hydrogen bromide (Br) = COc1ccc(CCC(Br)c2cccs2)cc1 + ammonia (N) | -23 |


Openstack logs - export errors and other usefully modes

Primary LanguagePythonApache License 2.0Apache-2.0


Openstack has a bunch of log files existing and managed on its Overcloud nodes and Undercloud host. Therefore, when you encountering into some problem and might want to investigate it basing on OSP log files, it's not an easy stuff, especially when you don't even know which area could have cause to that problem. If that's the case, LogTool will make your "life" much more easier! It will save your time and "donkey work" needed for manually investigation. Basing on fuzzy string matching algorithm, LogToll will provide you all the unique Errors/Warnings messages occurred in the past, in addition to that, basing on timestamp logged in log's lines, LogTool applying you to "export" such messages for particular time period in the past, for example: 10 minutes ago, hour ago a day ago e.t.c. LogTool is a set of Python scripts, its main module PyTool.py is executed on Undercloud host. Some operation modes are using additional scripts being executed directly on Overcloud nodes, for example: "Export ERRORs/WARNINGs from Overcloud logs".

Note: LogTool supports Python V2 and V3, change working directory according to your needs: LogTool_Python2 or LogTool_Python3.

Operation modes

1) Export ERRORs/WARNINGs from Overcloud logs

This mode is used to extract all unique ERRORs/WARNINGs messages from Overcloud nodes, that took place some time ago. As user you'll be prompted to provide the "Since Time" and debug level that will be used for extraction: Errors or Warnings. For example, if something went wrong in the last 10 minutes you'll be able to extract Errors/Warnings messages for this time period only. This operation mode generates result directory containing result files per Overcloud node. Result file is a simple text file, that is coming compressed (*.gz) in order to reduce time needed for downloading from Overcloud node. Note: use "zcat",'vim' or any other tool to read/convert compressed file to a regular text file, BTW some of "vi" versions supports reading compressed data, so you can simply try and use "vi" to read the result file content. Result file is divided into sections and contains "Table of content" on the bottom.

Note: There are two kinds of log files being detected by LogTool on the fly, "Standard" and "Not Standard" logs. "Standard" - each log's line has known and defined structure: timestamp, debug level, msg ... "Not Standard" - log's structure is unknown, it could be third parties logs for example. In "Table of Content" you'll find: "Section name --> Line number" per section, for example:

  1. Statistics - Number of Errors/Warnings per standard OSP log since: In this section, you find the amount of Errors/Warnings per Standard OSP log file. All these Errors/Warnings took place in the past after provided timestamp.
  2. Statistics - Number of Errors/Warnings per Not Standard OSP log since ever In this section, you find the amount of Errors and Warnings per Not Standard OSP log file since ever.
  3. Statistics - Unique messages, per STANDARD OSP log file since: In this section you'll find the unique Errors/Warnings messages since given by you timestamp for Standard OSP logs.
  4. Statistics - Unique messages per NOT STANDARD log file, since ever In this section you'll find the unique Errors/Warnings messages since ever for Not Standard OSP logs.

So the first thing you'll have to do, is scrolling down to the bottom of result file, to the "Table of content" and then passing through its sections (use line indexes mentioned in "Table of Content" to jump into relevant section), where: #2 #3 and #4 are most important.

2) Download all logs from Overcloud nodes

Logs from all Overcloud nodes will be compressed and downloaded to local directory on your Undercloud host.

3) "Grep" some string for all Overcloud logs

This mode will "grep" some string (given by user) on all Overcloud logs. For example, you might want to see all loged messages for specific request ID, let's say the request ID of "Create VM" that is failed.

4) Extract messages for given time range

This mode is useful when you might want to get the only log messages logged in particular time range. For example you might want to get all messages for all OC Nodes logs, logged between 2020:05:01 12:00:00 up untill 2020:05:01 12:05:00 for debug purposes. This mode will create Result Directory including two files per OC Node: NodeName.log.gz and NodeName.zip.
1. NodeName.zip - contains all log files for given time range. It means that matched messages have been detected for given time range in these logs. BTW - this file could be used as attachment when you report BZ
2. NodeName.log.gz - LogTool result file, here you'll find statistics per OSP log.
Only "unique" messages per OSP log file are being saved in this result file. Duplicated lines are dropped.
Note: this mode is available in LogTool Python3 version only.

5) Check current:CPU,RAM and Disk on Overcloud

This mode will display the current: CPU, RAM and Disk info, on each Overcloud node.

6) Execute user's script

This mode provides user the ability to run his own script on Overcloud nodes. Create your own script and save it in UserScripts directory, set proper interpreter in it (for example: #!/usr/bin/bash). Let's say that Overcloud deployment failed and that you need to execute the same procedure on each Controller node to fix that. So, you can implement "work around" script and to run this script on Controllers using this mode.

7) Download "relevant logs" only, by given timestamp

This mode will download the only Overcloud logs with "Last Modified" > "given by user timestamp". For example if you got some error 10 minutes ago, you'll probably need to investigate the actual logs only, it means that old logs won't be relevant to you and therefore download such log files is unecessary. In addition, on Bugzila you can attach file only if its size is less than 21MB, so this mode might help.

8) Export ERRORs/WARNINGs from Undercloud logs

This mode is the same as #1, the only difference is that it will use Undercloud logs.

**9) Overcloud - check Unhealthy dockers

This mode is used to search for "Unhealthy" dockers on Nodes

10) Download OSP logs and run LogTool locally

This mode applies you to download OSP logs from Jenkins or Log Storage (cougar11.scl.lab.tlv.redhat.com) and to analyze downloaded logs locally.

11) Undercloud - analyze deployment log

This mode may help you to understand what went wrong while OC or UC deployment, basing on generated log. Deployment logs are generated when ""--log" option is used, for example inside the "overcloud_deploy.sh" script, the problem is that such logs are not "friendly" and it's hard to understand what exactly went wrong, especially when verbosity is set to "vv" or more, this will make the log not readable with a bunch of data inside it. This mode will provide you some details about all failed TASKs.

12) Analyze Gerrit(Zuul) failed gate logs

This mode is used to analyze Gerrit(Zuul) log files. It will automatically download all files from remote Gerrit gate (HTTP download) and analyze all files locally.


This tool is available on GitHub, clone it to your Undercloud host with:

git clone https://github.com/zahlabut/LogTool.git

Note: some external python modules are used by tool:

1)Paramiko - SSH module

This module is usually installed on Undercloud by default Use "ls -a /usr/lib/python2.7/site-packages | grep paramiko" command to verify that. Follow "Install Paramiko" section if you don't have this module installed.

2)BeautifulSoup - HTML parser This module is used in #11 and #13 modes only, where Log files are downloaded using HTTP and it's used to parse the Artifacts HTML page to get all links in it. Follow "Install BeautifulSoup" section to install it

Note: you can also use "requirements.txt" file to install all the required modules, by executing:

pip install -r requirements.txt


All required parameters are set directly inside PyTool.py script, defaults are:

overcloud_logs_dir = '/var/log/containers'
overcloud_ssh_user = 'heat-admin'
overcloud_ssh_key = '/home/stack/.ssh/id_rsa'
undercloud_logs_dir ='/var/log/containers'


This tool is interactive, so all you have to do is to start it with:

cd LogTool
python PyTool.py

Install Paramiko

On your Undercloud execute the following commands:

sudo easy_install pip
sudo pip install paramiko==2.1.1

Install BeutifulSoup

 pip install beautifulsoup4


There are two log files created on runtime: "Error.log" and "Runtime.log". Please add the content of both into the description of issue you'd like to open.


  1. LogTool is hardcoded to handle log files up to 1GB.